What I Have Seen and Heard (June 7, 2007)
Published June 7, 2007
Although I did not have a chance to meet any of them personally, last Saturday as I was arriving at the Chancery for some afternoon work, I was greeted by Father Carl Zdancewicz, OFM Conv., from St. John Vianney, who was leaving a pre-Cana meeting attended by about 40 young couples preparing for their forthcoming marriages. Carl told me that he had been a presenter at the pre-Cana session. These young couples will almost certainly stand before the Lord’s altar at some church somewhere during the next few months to make some very solemn promises to each other and in the Lord.
Marriage is a sacrament that is governed by promises. Wedding vows are solemn promises that a groom and bride make to one another. Bridal couples actually administer the sacrament to one another in the exchange of their promises to be faithful, to be open to the gift of children and to enter that union for the rest of their life. Wedding promises are very serious statements that a man and woman make to each other in faith.
Such lifelong promises seem to be frightening to many people in today’s cultural environment. Such serious promises need to be renewed every once and awhile—not because they lose their potency, but because those who make them need to remember in faith to what they have already pledged themselves. Last week, I witnessed the renewal of the promises of a couple who have been married for 25 years. They came to the Chancery with their children and in a quiet and private ceremony they promised each other what they have struggled to live each day for the past quarter century. I believe the special beneficiaries of that renewal were the children who witnessed what their parents had first spoken to one another in love before they were born. Young people need to see that such forever promises are possible and that they bring joy, fulfillment and happiness.
(calculated results from elsewhere)
____________
# Enthalpies of isomers (computed, gas phase, 298.15 K)

## C6H13NSSi (±1.7 kJ/mol)

| isomer | ΔH relative to the lowest isomer listed (kJ/mol) |
| --- | --- |
| C[Si](C)(C)[C@H](C#N)CS | 0.0 |
| C[Si](C)(C)/N=C/C=C\S | 14.8 |

## C9H12F3NO (±1 kJ/mol)

| isomer | ΔH relative to the lowest isomer listed (kJ/mol) |
| --- | --- |
| N#CC[C@@H]1CC[C@H](OC(F)(F)F)CC1 | 0.0 |
| N#CC[C@@H]1CC[C@@H](OC(F)(F)F)CC1 | 0.3 |

## C13H14ClNO4 (±1.2 kJ/mol)

| isomer | ΔH relative to the lowest isomer listed (kJ/mol) |
| --- | --- |
| C#CN1C[C@H](OC(=O)C2(Cl)CC2)[C@@](C=C)(C(=O)O)C1 | 5.6 |
| C#CN1C[C@H](OC(=O)C2(Cl)CC2)[C@](C=C)(C(=O)O)C1 | 0.0 |

## C13H10F3N3O4S (±1.4 kJ/mol)

| isomer | ΔH relative to the lowest isomer listed (kJ/mol) |
| --- | --- |
| NC(=O)c1cc(OC(=O)[C@H]2CO[C@H](C(F)(F)F)N2)c2nscc2c1 | 0.0 |
| NC(=O)c1cc(OC(=O)[C@H]2CO[C@@H](C(F)(F)F)N2)c2nscc2c1 | 8.3 |

## C4H4ClNO4 (±0.8 kJ/mol)

| isomer | ΔH relative to the lowest isomer listed (kJ/mol) |
| --- | --- |
| O=C1O[C@H]([N+](=O)[O-])C[C@H]1Cl | 0.0 |
| O=C1O[C@H]([N+](=O)[O-])C[C@@H]1Cl | 6.1 |

## C10H23N3O (±1 kJ/mol)

| isomer | ΔH relative to the lowest isomer listed (kJ/mol) |
| --- | --- |
| CC(C)[C@H]1C[C@@H](NCCO)C[C@H]1NN | 3.3 |
| CC(C)[C@H]1C[C@H](NCCO)C[C@@H]1NN | 8.2 |
| CC(C)[C@H]1C[C@@H](NCCO)C[C@@H]1NN | 0.0 |
| CC(C)[C@H]1C[C@H](NCCO)C[C@H]1NN | 3.5 |

## C13H28N2O2Si (±1.2 kJ/mol)

| isomer | ΔH relative to the lowest isomer listed (kJ/mol) |
| --- | --- |
| CC(=O)N[C@H]1CC[C@H]([Si](C)(C)C)N[C@H](CCO)C1 | 7.0 |
| CC(=O)N[C@H]1CC[C@H]([Si](C)(C)C)N[C@@H](CCO)C1 | 13.2 |
| CC(=O)N[C@H]1CC[C@@H]([Si](C)(C)C)N[C@@H](CCO)C1 | 0.0 |
| CC(=O)N[C@H]1CC[C@@H]([Si](C)(C)C)N[C@H](CCO)C1 | 1.1 |

## C16H23N3O3S2 (±1.4 kJ/mol)

| isomer | ΔH relative to the lowest isomer listed (kJ/mol) |
| --- | --- |
| C(/COC1(Cc2conn2)CCCC1)=N/[C@H]1CC[C@H]2COS[C@@H]2S1 | 17.8 |
| C(/COC1(Cc2conn2)CCCC1)=N/[C@H]1CC[C@@H]2COS[C@@H]2S1 | 5.2 |
| C(/COC1(Cc2conn2)CCCC1)=N\[C@H]1CC[C@H]2COS[C@H]2S1 | 0.0 |
| C(/COC1(Cc2conn2)CCCC1)=N/[C@H]1CC[C@H]2COS[C@H]2S1 | 12.8 |
____________
The piece goes on here.
On Sunday, I attended the 50th anniversary celebration of Father Dan McCormick—alias “Swamper.” This first priest of the Archdiocese has endeared himself to countless thousands of people in this local Church over the years. He was “roasted” lovingly by his dear friend (or perhaps by now his former friend) Msgr. Kiernan. For 50 years, Father McCormick has endeavored to live out the promises that he made on June 1 in 1957 to be a priest in service to the people of God in the Archdiocese of Atlanta. He is not alone in recalling his priestly promises. There are a number of special festivities that many of our 25th, 40th, and even 60th anniversary priest jubilarians will be celebrating during these next few weeks. We priests all need to remember what we promised to the Lord and His Church however many years ago in the past and to renew our heart’s desire to fulfill those promises.
June is a popular time when many married couples and priests recall their anniversaries and the promises that we may have made in our youth but which today we find even more fulfilling and important in life. We renew them because they have made us happier than we could ever have been had we never spoken them to the Lord. Those 40 young couples who are preparing to speak their solemn vows to one another in the near future should be able to see in the lives of those of us who have made such promises reasons to take heart and to be filled with hope that indeed it is possible to have forever promises make the human heart happy each and every day.